Statement of Jason D. Bostic
West Virginia Coal Association
Concerning EPA’s Proposed Revocation of the Spruce Mine Permit
Thank you for the opportunity to speak tonight and thank you for attentiveness to this issue.
Briefly touch on some technical aspects of the Spruce Mine and your agency’s actions to revoke a three year-old permit.
First, I think it is beyond argument that any action by EPA to revoke the Spruce Mine permit fails the statutory test and parameters of authority that are granted to your agency under Section 404(c) of the federal Clean Water Act. EPA. Has in fact admitted as much when it confessed that over the 38 year course of its existence it has never sought to revoke an issued permit.
EPA’s action relative to the Spruce permit should have occurred when the Corps issued the permit… some three years ago. But EPA did not take such actions, and in fact complimented the Corps and the Company on the actions is has taken to bring the permit to fruition.
So, what has changed in three years since the Spruce permit was issued?
According the Corps, not much at all. The Corps has officially responded, in detail to EPA’s allegations of harm. In each and every instance the Corps DID NOT agree with EPA’s supposed evidence that revocation of the permit was warranted. Because many of EPA’s allegations related to water quality and the interpretation and implementation of West Virginia’s water quality standards, the West Virginia Department of Environmental Protection responded as well. Here again, WV DEP found no reason to believe that issuance of the Spruce permit or its operational record over three years warranted this unprecedented move to revoke an issued permit. Moreover, the West Virginia Legislature, which reviews and adopts water quality standards for the state of West Virginia under the federal-state relationship, established by the federal Clean Water Act, has formally concluded that West Virginia’s water quality standards were correctly interpreted and implemented with respect to the Spruce Mine permit.
So, again, I raise the question of what has changed… from our viewpoint, nothing except the attitude of EPA… that suddenly a federal agency know better how to read water quality standards… better than the Corps… better than the state agency that is directly responsible for implementing the standards… better than the elected Legislature that actually passed the standards that EPA seeks to interpret. Finally, this new EPA somehow knows better than the EPA of three years ago that actually approved the Spruce Mine permit.
This situation would be a laughable exercise in regulatory dysfunction if it were not so serious… that a federal agency would use STATE laws and regulations to as a hammer to take a permit endorsed by that very state. That EPA would seek to void millions of hours of analysis and review by the Corps in the issuance of the project specific EIA…
But this is a serious situation… hundreds of jobs are at stake, millions of dollars of investment… millions of dollars of potential tax revenues and the faith and participation of the communities in and around the Spruce Mine…. The very communities that EPA somehow thinks they are protecting by hijacking their ability to control their own destiny.
Statement of Chris R. Hamilton
Senior Vice-President
West Virginia Coal Association
Concerning EPA’s Proposed Revocation of the Spruce Mine Permit
Thanks for the opportunity to speak tonight, and I would especially like to thank Regional Administrator Shawn Garvin for taking the time to personally hear our concerns.
We are here tonight to talk about the Spruce No.1 Mine permit and EPA’s unprecedented actions to REVOKE an issued permit… a permit that the agency could have very well moved to veto when it was issued, but chose not to do so. We are now confronted with this immediate situation where EPA is going to take away a permit that has been issued for three years.
I want to speak tonight and remind EPA and everyone else of the carefully-crafted goals and objectives of the federal Clean Water Act and how that statute sought to balance reasonable economic development with stringent environmental protection.
One of the ways the Clean Water Act sought to strike that balance was by reserving to the states the primary responsibility for implanting water quality standards to preserve stream uses and issue permits that implement discharge standards allowing use while maintaining water quality standards.
West Virginia has been implementing its version of the Clean Water Act for decades, issuing permits that contain some of the nation’s most stringent discharge limits to protect water quality standards -- standards many states have chosen not even to adopt.
West Virginia’s implementation of its water quality standards and permitting programs was unchallenged by EPA for years…. or until the federal agency sought to hijack the state’s primary responsibility for water quality protection by interpreting the state’s own water standards… and doing so in such a way that conflicts with the state’s own interpretation.
During the recently concluded 2010 legislative session, the West Virginia Legislature, which has the ultimate responsibility for adopting changes to water quality standards within the state’s clean water act program, made it clear to the world that it DID NOT share EPA’s interpretation of its water quality standards program. Further, with the passage of House Concurrent Resolution 111, the Legislature made it crystal clear that any interpretation of a water quality standard that prevented reasonable economic development would not only conflict with the state Clean Water Act but the federal Clean Water Act as well.
Finally, the Legislature also spoke directly to the issue at hand concerning the Spruce Mine with the passage of Senate Concurrent Resolution 61… which not only urged EPA not to revoke the issued permit but reminded you folks in Philadelphia and Washington that any interpretation and implementation of West Virginia water quality standards is the responsibility of the Legislature and the WV DEP… both of which have already determined through the issuance of the related state permits that the Spruce Mine complies with the Clean Water Act.
In closing… these legislative actions to remind you of the carefully crafted balance of federal and state authority, of environmental protection and economic development created by the Clean Water Act…. In short, if EPA respects the boundaries of its authorizing statute, if it respects the primary responsibilities of the state and the Corps to implement their own programs, then it has no choice but to leave the Spruce No. 1 Mine permit alone and allow our coal miners to work.
Statement of Bill Raney
West Virginia Coal Association
Concerning EPA’s Proposed Revocation of the Spruce Mine Permit
Mr. Pomponio --- Mr. Garvin.
I’m Bill Raney and I’m very proud to represent the West Virginia Coal Association
We appreciate you being here tonight and we welcome you to Charleston.
However, we think if you “dig deep” and “honestly answer” the common workingman’s definition of “environmental justice.” You’ll find this “threat” by EPA, your agency to revoke this permit without any reason – to be “wrong”
“Revoking” this permit that was “lawfully issued” almost three years ago, with your “agency’s blessing” after more than ten years of the “most comprehensive” environmental review, again by your agency, is as “troublesome”—“unnecessary” and “arrogant” as anything we’ve ever seen in West Virginia
“To take these jobs” which are “real” --- “tangible” --- and “a source” of confidence and value for the people of West Virginia and Appalachia without any suggestion that performance has not been “in complete compliance” on this job for nearly three years is an “injustice.”
This action seems to be based on “supposition and self-conducted studies” that are designed to “support” the “personal opinions and objectives” of people in Washington and Philadelphia.
There is no “evident concern” for the “real impact” of taking “real” jobs or for the men and women who get up every morning to go to in West Virginia so you can have electric lights in DC and Pennsylvania. These jobs that are paying for their homes, their childrens’ education, health care for their aging parents’ who they want close to them and provide them the dignity of living at home.
Your “what might be” is going to absolutely disrupt the “real” lives of the “best coal miners” in the world. It will “paralyze investment with uncertainty” --- when this state and this nation are “crying for economic expansion and growth.” That is “reality.”
And taken to the next level, no business – no development -- no factory --- and no city treatment plant is safe from the “bullish” hand of your agency. Their “water permit” could be the next one --- gone tomorrow – on a “whim” --- no matter when it was issued
So yes --- “we’re concerned” and you’ll hear that tonight because we all “go home” and “hope” we have a job in the morning while you go back to Philadelphia and may never see these people again
That is not “environmental justice!” It’s “injustice” and it’s “simply not right!”
We ask you to put people first.

Copy the lines further on from the one with "N-H: C[Si](C)(C)COC=C[NH]" on.

=====
Computed enthalpies of homolysis of C[Si](C)(C)COC=CN (gas phase, 298.15 K, ±2 kJ/mol):

bond: radicals formed, enthalpy of homolysis (kJ/mol)
C-O: [CH2][Si](C)(C)C + NC=C[O], 179
N-H: C[Si](C)(C)COC=C[NH] + [H], 347
C-Si: C[Si](C)C + [CH2]OC=CN, 351
C-O: C[Si](C)(C)C[O] + [CH]=CN, 375
C-H: C[Si](C)(C)[CH]OC=CN + [H], 377
C-Si: [CH3] + C[Si](C)COC=CN, 388
C-N: [CH]=COC[Si](C)(C)C + [NH2], 419
C-H: [CH2][Si](C)(C)COC=CN + [H], 423
C-H: C[Si](C)(C)COC=[C]N + [H], 442
C-H: C[Si](C)(C)CO[C]=CN + [H], 462
=====

N-H: C[Si](C)(C)COC=C[NH] + [H], 347
C-Si: C[Si](C)C + [CH2]OC=CN, 351
C-O: C[Si](C)(C)C[O] + [CH]=CN, 375
C-H: C[Si](C)(C)[CH]OC=CN + [H], 377
C-Si: [CH3] + C[Si](C)COC=CN, 388
C-N: [CH]=COC[Si](C)(C)C + [NH2], 419
C-H: [CH2][Si](C)(C)COC=CN + [H], 423
C-H: C[Si](C)(C)COC=[C]N + [H], 442
C-H: C[Si](C)(C)CO[C]=CN + [H], 462